Ph.D. Program in Biomedical Engineering
Access and Admission
General information
The requirements for access to doctoral studies are set out in RD 99/2011 and can be consulted in the Doctoral School's Instruction on the subject (info). In general, access to the programme is open to those who hold official Spanish Bachelor's and Master's degrees or equivalent, having passed a minimum of 300 ECTS credits in these two courses.
Students with a non-accredited foreign degree issued by a country included in the European Higher Education Area (EHEA) may apply for admission directly to the European Higher Education Area (EHEA).info). If the degree was issued by a country outside the EHEA, you must apply for admission with a foreign degree that has not been recognised (info).
For further information on access and admission, please visit the section of the Doctoral School (web) and at the administrative headquarters of the programme (see contact details in the general programme information section).
Programme specific information
/*
Relaxed crystal structures (computed, ±1.5 kcal/mol per atom)

Li4FeW2SbO12
Space group P1 (No. 1), 20 atoms in the conventional cell
Cell: a = 5.054 Å, b = 5.353 Å, c = 7.369 Å, α = 85.57 °, β = 89.99 °, γ = 89.85 °
Li ×1 at 0.0006 0.5740 0.3088
Li ×1 at 0.4976 0.0909 0.7739
Li ×1 at 0.9987 0.5397 0.7596
Li ×1 at 0.5027 0.0781 0.2987
Fe ×1 at 0.4981 0.5170 0.5059
Sb ×1 at 0.0031 0.0056 0.0036
W ×1 at 0.9968 0.0047 0.5034
W ×1 at 0.5056 0.5082 0.0025
O ×1 at 0.7035 0.8065 0.4292
O ×1 at 0.8719 0.9817 0.7510
O ×1 at 0.6780 0.1771 0.0611
O ×1 at 0.8068 0.2890 0.4328
O ×1 at 0.1980 0.3026 0.9197
O ×1 at 0.6206 0.4760 0.7584
O ×1 at 0.3740 0.4813 0.2324
O ×1 at 0.8175 0.6756 0.0592
O ×1 at 0.1723 0.6823 0.5477
O ×1 at 0.3127 0.8005 0.9266
O ×1 at 0.1370 0.9800 0.2479
O ×1 at 0.3043 0.1716 0.5488
Volume 198.8 Å³ per formula unit, formation energy -984 kcal/mol

DyThCN
Space group P4/mmm (No. 123), 4 atoms in the conventional cell
Cell: a = 3.648 Å, c = 5.058 Å
Dy ×1 at 0.0000 0.0000 0.5000
Th ×1 at 0.5000 0.5000 0.0000
C ×1 at 0.0000 0.0000 0.0000
N ×1 at 0.5000 0.5000 0.5000
Volume 67.3 Å³ per formula unit, formation energy -102 kcal/mol

* * *

MgW2Sb4O12 polymorphs (±3 kcal/mol)

A) P1, 278.0 Å³ per formula unit, relative energy 10.8 kcal/mol; a = 4.995 Å, b = 5.582 Å, c = 10.051 Å, α = 85.3 °, β = 84.6 °, γ = 89.4 °
   Mg: 3 O at 1.95–2.03 Å
   Sb: 3 to 4 O at 1.90–2.25 Å
   W: 6 O at 1.86–2.12 Å
   O: 0 to 2 W at 1.86–2.12 Å, 0 to 1 Mg at 1.95–2.03 Å, 0 to 3 Sb at 1.90–2.25 Å
B) P1, 272.0 Å³ per formula unit, relative energy 0.0 kcal/mol; a = 5.193 Å, b = 5.546 Å, c = 9.481 Å, α = 85.2 °, β = 88.2 °, γ = 89.8 °
   Mg: 5 O at 1.95–2.23 Å
   Sb: 3 to 4 O at 1.92–2.30 Å
   W: 6 O at 1.91–2.01 Å
   O: 0 to 2 W at 1.91–2.01 Å, 0 to 1 Mg at 1.95–2.23 Å, 0 to 3 Sb at 1.92–2.30 Å

* * *

Mg6WSb polymorphs (±1.2 kcal/mol)

1) Amm2, 160.3 Å³ per formula unit, relative energy 0.0 kcal/mol; a = 5.009 Å, b = 6.152 Å, c = 10.403 Å
   Mg (0.000, 0.244, 0.081): 2 W at 2.99–3.05 Å, 8 Mg at 3.01–3.15 Å, 2 Sb at 3.11 Å
   Mg (0.000, 0.500, 0.835): 10 Mg at 3.01–3.09 Å, 2 W at 3.08 Å
   Mg (0.500, 0.237, 0.915): 2 Sb at 2.91–3.14 Å, 8 Mg at 2.92–3.23 Å, 2 W at 3.02 Å
   Mg (0.500, 0.500, 0.668): 10 Mg at 3.01–3.06 Å, 2 Sb at 3.08 Å
   Sb (0.500, 0.500, 0.173): 10 Mg at 2.91–3.14 Å, 2 W at 3.00 Å
   W (0.000, 0.500, 0.332): 10 Mg at 2.99–3.08 Å, 2 Sb at 3.00 Å
2) Amm2, 161.3 Å³ per formula unit, relative energy 10.8 kcal/mol; a = 5.107 Å, b = 5.901 Å, c = 10.708 Å
   Mg (0.000, 0.248, 0.419): 8 Mg at 2.93–3.11 Å, 2 Sb at 3.04–3.07 Å, 2 W at 3.05 Å
   Mg (0.500, 0.762, 0.083): 8 Mg at 2.81–3.19 Å, 2 W at 3.05 Å, 2 Sb at 3.13 Å
   Mg (0.500, 0.000, 0.323): 10 Mg at 2.93–3.19 Å, 2 W at 3.05 Å
   Mg (0.500, 0.500, 0.335): 10 Mg at 2.95–3.10 Å, 2 Sb at 3.10 Å
   Sb (0.000, 0.500, 0.171): 2 W at 2.95 Å, 10 Mg at 3.04–3.13 Å
   W (0.000, 0.000, 0.167): 2 Sb at 2.95 Å, 10 Mg at 3.05 Å

* * *

W2SbO8 polymorphs (±1.7 kcal/mol)

A) P-1, 147.2 Å³ per formula unit, energy above the lowest 33.2 kcal/mol; a = 4.947 Å, b = 5.494 Å, c = 6.028 Å, α = 111.1 °, β = 90.6 °, γ = 104.4 °
   Sb: 6 O at 2.07–2.12 Å
   W: 6 O at 1.69–2.47 Å
   O: 1 to 2 W at 1.69–2.47 Å, 0 to 1 Sb at 2.07–2.12 Å

B) P2, 138.3 Å³ per formula unit, energy above the lowest 0.0 kcal/mol; a = 4.941 Å, b = 5.758 Å, c = 9.728 Å, β = 91.8 °
   Sb: 6 O at 1.96–2.45 Å
   W: 6 O at 1.77–2.24 Å
   O: 1 to 2 W at 1.77–2.24 Å, 0 to 1 Sb at 1.96–2.45 Å

* * *

Zn2WSbO6 polymorphs (±6 kJ/mol)
*/
Places available: 10
Preferred profiles:
Entry profile
=====
## Relaxed crystal structures (computed, machine-learned potential, ±0.05 eV per atom)

Ba4PrMn3O12
Space group R-3m (No. 166), 60 atoms in the conventional cell
Cell: a = 5.774 Å, c = 28.498 Å
Ba ×6 at 0.6667 0.3333 0.6157; neighbours 12 O at 2.80–3.14 Å
Ba ×6 at 0.6667 0.3333 0.4645; neighbours 12 O at 2.89–3.04 Å
Pr ×3 at 0.3333 0.6667 0.6667; neighbours 6 O at 2.17 Å
Mn ×6 at 0.0000 0.0000 0.5870; neighbours 6 O at 1.86–1.95 Å, 1 Mn at 2.48 Å
Mn ×3 at 0.0000 0.0000 0.5000; neighbours 6 O at 1.90 Å, 2 Mn at 2.48 Å
O ×18 at 0.2949 0.1475 0.5421; neighbours 2 Mn at 1.90–1.95 Å, 4 Ba at 2.80–2.90 Å
O ×18 at 0.8432 0.1568 0.3776; neighbours 1 Mn at 1.86 Å, 1 Pr at 2.17 Å, 4 Ba at 2.89–3.14 Å
Volume 274.3 Å³ per formula unit, formation energy -55.04 eV per formula unit
Same arrangement of atoms: Ba4TbRu3O12, Ba4ZrRu3O12, Ba4NdMn3O12, Ba4CeMn3O12

Li5Mn8B8O24
Space group P1 (No. 1), 45 atoms in the conventional cell
Cell: a = 5.186 Å, b = 8.976 Å, c = 10.098 Å, α = 89.57 °, β = 87.65 °, γ = 89.20 °
Li ×1 at 0.0725 0.0820 0.3606; neighbours 4 O at 1.91–2.22 Å
Li ×1 at 0.9264 0.9345 0.6528; neighbours 4 O at 1.90–2.30 Å
Li ×1 at 0.4274 0.4191 0.1035; neighbours 4 O at 1.91–2.06 Å
Li ×1 at 0.5586 0.5865 0.3352; neighbours 4 O at 1.83–2.01 Å
Li ×1 at 0.6156 0.5751 0.8433; neighbours 4 O at 1.88–2.04 Å
Mn ×1 at 0.0872 0.7461 0.3781; neighbours 5 O at 1.91–1.99 Å
Mn ×1 at 0.1197 0.4062 0.8718; neighbours 5 O at 2.03–2.27 Å
Mn ×1 at 0.4300 0.0911 0.1289; neighbours 5 O at 2.01–2.19 Å
Mn ×1 at 0.4362 0.7381 0.6190; neighbours 5 O at 1.98–2.22 Å
Mn ×1 at 0.5615 0.2552 0.3816; neighbours 5 O at 2.02–2.17 Å
Mn ×1 at 0.5365 0.9163 0.8702; neighbours 5 O at 1.92–2.07 Å
Mn ×1 at 0.9158 0.5978 0.1188; neighbours 5 O at 2.03–2.32 Å
Mn ×1 at 0.9135 0.2745 0.6224; neighbours 5 O at 1.89–2.08 Å
B ×1 at 0.0704 0.4312 0.3816; neighbours 3 O at 1.34–1.40 Å
B ×1 at 0.0678 0.7456 0.8622; neighbours 3 O at 1.34–1.42 Å
B ×1 at 0.3938 0.7545 0.1276; neighbours 3 O at 1.35–1.40 Å
B ×1 at 0.4156 0.0852 0.6283; neighbours 3 O at 1.35–1.42 Å
B ×1 at 0.5896 0.9150 0.3797; neighbours 3 O at 1.36–1.41 Å
B ×1 at 0.6213 0.2538 0.8743; neighbours 3 O at 1.36–1.39 Å
B ×1 at 0.9276 0.2645 0.1439; neighbours 3 O at 1.34–1.39 Å
B ×1 at 0.9412 0.5793 0.6238; neighbours 3 O at 1.34–1.42 Å
O ×1 at 0.0619 0.1429 0.1798; neighbours 1 B at 1.34 Å, 1 Li at 1.91 Å, 1 Mn at 2.01 Å
O ×1 at 0.0567 0.7082 0.5670; neighbours 1 B at 1.42 Å, 2 Mn at 1.94–2.08 Å, 1 Li at 2.30 Å
O ×1 at 0.0527 0.3853 0.0834; neighbours 1 B at 1.39 Å, 1 Li at 1.99 Å, 2 Mn at 2.06–2.16 Å
O ×1 at 0.0984 0.4580 0.6524; neighbours 1 B at 1.39 Å, 2 Mn at 1.95–2.27 Å
O ×1 at 0.1488 0.7686 0.1912; neighbours 1 B at 1.40 Å, 2 Mn at 1.91–2.12 Å
O ×1 at 0.1598 0.0902 0.6104; neighbours 1 B at 1.35 Å, 1 Li at 1.90 Å, 1 Mn at 2.08 Å
O ×1 at 0.3272 0.4361 0.3657; neighbours 1 B at 1.34 Å, 1 Li at 1.83 Å, 1 Mn at 2.02 Å
O ×1 at 0.3389 0.7384 0.8353; neighbours 1 B at 1.42 Å, 2 Mn at 1.95–2.22 Å, 1 Li at 2.04 Å
O ×1 at 0.4491 0.0360 0.3403; neighbours 1 B at 1.37 Å, 1 Li at 1.99 Å, 2 Mn at 2.11–2.19 Å
O ×1 at 0.5106 0.1227 0.9175; neighbours 1 B at 1.38 Å, 2 Mn at 1.92–2.18 Å
O ×1 at 0.4589 0.7810 0.4081; neighbours 1 B at 1.41 Å, 1 Li at 1.95 Å, 2 Mn at 1.99–2.16 Å
O ×1 at 0.5032 0.3867 0.9034; neighbours 1 B at 1.36 Å, 2 Li at 1.88–2.06 Å, 1 Mn at 2.03 Å
O ×1 at 0.5270 0.6245 0.1402; neighbours 1 B at 1.35 Å, 2 Li at 1.96–2.01 Å, 1 Mn at 2.03 Å
O ×1 at 0.5765 0.1985 0.5873; neighbours 1 B at 1.38 Å, 2 Mn at 1.93–2.14 Å
=====
Given the multidisciplinary nature of the scientific field of the programme, the undergraduate degrees from which the students come are very diverse. The most suitable previous training for admission to the PhD programme in Biomedical Engineering will correspond to graduates with scientific and technological profiles and who will have completed a master's degree in Biomedical Engineering or a master's degree related to the scientific field of the programme. In addition to this academic profile, certain personal characteristics are considered important, such as interest in the research projects developed in the programme, critical and analytical capacity, initiative, perseverance and persistence in their work, ability to work in a team and to communicate adequately orally and in writing.
Specific admission criteria and weighting
The main entrance qualifications are as follows:
- Degrees with direct access. Students who have completed the Master's degree in Biomedical Engineering will have direct access to the doctoral programme without the need for further training.
- Degrees that require additional training. Other equivalent degrees will be accepted, in which training in techniques that are particularly relevant to the development of a doctoral thesis in Biomedical Engineering has been completed. The academic committee will determine the additional training required.
The criteria for admission to the programme also include the following aspects:
- Prior personalised contact with the student, by means of interviews, questionnaires or exercises, will be particularly valued in order to assess their suitability for the programme and their motivation.
- Other aspects such as knowledge of languages or previous research experience will be taken into account.
Selection Criteria:
In order to prioritise and select students who meet all the admission requirements, the following weighting of the admission criteria has been established:
- Academic record: 50%.
- Personalised contact and interview: 25%.
- Motivation: 5%
- Knowledge of languages: 10%.
- Research experience: 10%
The body responsible for the admission of students is the Studies Commission of the Joint Doctoral Programme in Biomedical Engineering of the Universitat Politècnica de Catalunya and the University of Zaragoza. In accordance with the collaboration agreement between the two universities, this Committee may authorise the Programme Coordinators of each university to carry out the admissions function.
For further information on the management of the admissions process see the website of the Doctoral School (
____________
Solid-state reactions, energies at 0 K (calculated)

4 Li3N + 3 HfTe2 -> 6 Li2Te + Hf3N4
Formation energies (kJ/mol): Li3N -168; HfTe2 -287; Li2Te -348; Hf3N4 -1191.
ΔE = 6×(-348) + 1×(-1191) − 4×(-168) − 3×(-287) = -1746 ± 80 kJ/mol

2 AlCl3 + Y2S3 -> Al2S3 + 2 YCl3
Formation energies (kJ/mol): AlCl3 -711; Y2S3 -1175; Al2S3 -638; YCl3 -1018.
ΔE = 1×(-638) + 2×(-1018) − 2×(-711) − 1×(-1175) = -77 ± 30 kJ/mol

2 NdCl3 + Lu2S3 -> Nd2S3 + 2 LuCl3
Formation energies (kJ/mol): NdCl3 -1037.63; Lu2S3 -1127.90; Nd2S3 -1168.16; LuCl3 -953.22.
ΔE = 1×(-1168.16) + 2×(-953.22) − 2×(-1037.63) − 1×(-1127.90) ≈ 129 ± 30 kJ/mol

3 BeO + 2 LuN -> Be3N2 + Lu2O3
Formation energies (kJ/mol): BeO -610.8; LuN -386.6; Be3N2 -601.0; Lu2O3 -1917.4.
ΔE = 1×(-601.0) + 1×(-1917.4) − 3×(-610.8) − 2×(-386.6) ≈ 87 ± 30 kJ/mol

Li2S + MgCl2 -> 2 LiCl + MgS
Formation energies (kJ/mol): Li2S -447; MgCl2 -644; LiCl -410; MgS -337.
ΔE = 2×(-410) + 1×(-337) − 1×(-447) − 1×(-644) = -66 ± 13 kJ/mol

3 K2Se + Al2O3 -> 3 K2O + Al2Se3
Formation energies (kJ/mol): K2Se -370.7; Al2O3 -1684.9; K2O -350.1; Al2Se3 -508.5.
ΔE = 3×(-350.1) + 1×(-508.5) − 3×(-370.7) − 1×(-1684.9) ≈ 1238 ± 40 kJ/mol

3 AgCl + GdBr3 → 3 AgBr + GdCl3   -104 ± 7 kJ/mol
3 MgSe + 2 GdBr3 → 3 MgBr2 + Gd2Se3   -78 ± 40 kJ/mol
2 RbF + BeI2 → 2 RbI + BeF2   -377 ± 5 kJ/mol
K2O + MgCl2 → 2 KCl + MgO   -484 ± 10 kJ/mol

* * *

Crystal structures (calculated, from a machine-learned potential, ±0.05 eV/atom)

### NbC
Space group P6_3/mmc (No. 194), 4 atoms in the conventional cell
Cell: a = 3.101 Å, c = 5.319 Å
Nb ×2 at 0.6667 0.3333 0.7500
C ×2 at 0.0000 0.0000 0.0000
Volume 22.1 Å³ per formula unit, formation energy -0.572 eV/atom
Same arrangement of atoms: TmTe

---

### NbC
Space group Pm-3m (No. 221), 2 atoms in the conventional cell
Cell: a = 2.772 Å
Nb ×1 at 0.0000 0.0000 0.0000
C ×1 at 0.5000 0.5000 0.5000
Volume 21.3 Å³ per formula unit, formation energy 0.322 eV/atom

---

### Nb2C
Space group Pnma (No. 62), 12 atoms in the conventional cell
Cell: a = 10.887 Å, b = 3.088 Å, c = 4.947 Å
Nb ×4 at 0.2959 0.7500 0.7371
Nb ×4 at 0.5451 0.2500 0.7528
C ×4 at 0.3756 0.2500 0.9921
Volume 41.6 Å³ per formula unit, formation energy -0.598 eV/atom

---

### NbC
Space group P6_3/mmc (No. 194), 4 atoms in the conventional cell
Cell: a = 3.689 Å, c = 4.414 Å
Nb ×2 at 0.3333 0.6667 0.2500
C ×2 at 0.3333 0.6667 0.7500
Volume 26.0 Å³ per formula unit, formation energy -0.438 eV/atom
Same arrangement of atoms: TcB

---

Crystal structure (±0.05 eV per atom)

Nb6C5
Space group C2/m (No. 12), 22 atoms in the conventional cell
Cell: a = 5.457 Å, b = 9.444 Å, c = 5.453 Å, β = 109.62 °
Nb ×4; neighbours 5 C at 2.11–2.23 Å, 12 Nb at 3.07–3.31 Å
Nb ×8; neighbours 5 C at 2.14–2.26 Å, 12 Nb at 3.07–3.31 Å
C ×2; neighbours 6 Nb at 2.11–2.26 Å
C ×4; neighbours 6 Nb at 2.20 Å
C ×4; neighbours 6 Nb at 2.14–2.26 Å
Volume 132.4 Å³ per formula unit, formation energy -7.91 eV per formula unit
____________
In particular, it is worth mentioning that the Doctoral School will establish in the academic calendar of the academic year the deadline, or deadlines, for applying for admission to its programmes. The application for admission will include a letter of motivation to pursue doctoral studies expressing interest in one or more of the programme's lines of research. This letter may include the proposal of a researcher as a possible thesis supervisor. If the admission decision is favourable, the Academic Committee will designate the tutor and the thesis supervisor(s) and will assign the line or lines (up to two) of research in which the thesis is framed. It will also establish the type of dedication of the doctoral student and, where appropriate, the additional training that he/she must take. Exceptionally, the appointment of the supervisor may be postponed for up to three months after the date of enrolment of the PhD student. The Academic Committee may declare a candidate unsuitable on the basis of the information contained in the candidate's expression of interest.
The admission granted will expire one month after it is granted if the applicant has not enrolled in the doctoral programme. In this case, if the interested party wishes to begin their studies, they must reapply for admission to the programme. Any vacant places will be filled by the Academic Committee from the corresponding waiting list.
If there are still places available, applications for admission after the deadline will be accepted until the number of places offered for that course by the programme is covered.
Training complements
Students coming from other master's degrees, depending on their previous academic training, may be required to take complementary courses in subjects of the Master's Degree in Biomedical Engineering, with a number of less than 60 ECTS credits. The complements will be, in all cases, of research training and will be proposed by the studies committee, depending on the student's curriculum.
Complements to be taken:
The studies committee will establish the complementary courses to be taken by each student, depending on the subjects taken in their master's degree of origin and the line of research chosen for the thesis. The programme's study committee will monitor the complementary courses taken and will establish the appropriate criteria for limiting their duration.
The possible subjects of the Master's Degree in Biomedical Engineering to be taken depending on the training previously obtained can be seen below. in the following link.
Registration period and procedure
Doctoral students, as researchers in training and students of the University of Zaragoza, have to register annually with the corresponding fees for the academic supervision of the doctorate while they continue their doctoral training. The enrolment period will be the one established for this purpose in the academic calendar of the corresponding academic year.
As a general rule, registration will take place online · through the Virtual Secretary's Office of the University of Zaragoza, having previously obtained a personal identification number (NIP) and password from the identity management service of the University of Zaragoza. Those who are unable to do it online so will be allowed to register in person. ·, acudiendo para ello a la Sección de la Escuela de Doctorado en horario de atención al público. Tanto en la primera matrícula como en la segunda y siguientes los doctorandos deberán presentar diversa documentación sobre sus estudios previos, dependiendo de si estos han sido cursados en países del Espacio Europeo de Educación o en países ajenos a dicho espacio.
En el sitio web de la Escuela de Doctorado se proporciona información completa y actualizada sobre el procedimiento de matrícula.